~~~
Computed tautomeric equilibria (isolated molecules, 298.15 K, ±0.3 to 0.7 kcal/mol)

tautomer A: tautomer B | ΔH (A to B) (kcal/mol) | ΔG (A to B) (kcal/mol)
COCSC(=O)Cc1ccc(F)cc1: COCSC(O)=Cc1ccc(F)cc1 | 13.0 | 13.1
COCSC(C)=O: C=C(O)SCOC | 17.9 | 18.9
COc1ccc(CC(=O)SC)cc1: COc1ccc(C=C(O)SC)cc1 | 16.5 | 16.7
COc1ccc(CSC(=O)CC(C)(C)C)cc1: COc1ccc(CSC(O)=CC(C)(C)C)cc1 | 20.6 | 20.2
COc1ccc(CSC(=O)CCC(=O)O)cc1: COc1ccc(CSC(O)=CCC(=O)O)cc1 | 15.0 | 16.5
COc1ccc(CSC(=O)CCC(=O)O)cc1: COc1ccc(CSC(=O)CC=C(O)O)cc1 | 21.4 | 22.0
COc1ccc(CSC(=O)CCC(=O)O)cc1: COc1ccc(CSC(O)=CC=C(O)O)cc1 | 37.3 | 37.3
CP(C)CC(=O)SCc1ccc(Cl)cc1: CP(C)C=C(O)SCc1ccc(Cl)cc1 | 17.0 | 16.4
CP(C)CSC(=O)CC1CCC1: CP(C)CSC(O)=CC1CCC1 | 18.4 | 18.1
CS(=O)(=O)CC(=O)SCC(N)=O: CS(=O)(=O)C=C(O)SC=C(N)O | 32.1 | 32.0
CS(=O)(=O)CC(=O)SCC(N)=O: CS(=O)(=O)C=C(O)SCC(N)=O | 13.5 | 13.6
CS(=O)(=O)CC(=O)SCC(N)=O: CS(=O)(=O)CC(=O)SC=C(N)O | 18.6 | 18.5
CS(=O)(=O)CC(=O)SCC(N)=O: CS(=O)(=O)CC(=O)SCC(=N)O | 13.2 | 13.3
~~~

Starting at the line with "CP(C)CSC(=O)CC1CCC1: CP(C)CSC(O)=CC1CCC1", write out the rest of the lines further up.

CP(C)CSC(=O)CC1CCC1: CP(C)CSC(O)=CC1CCC1 | 18.4 | 18.1
CS(=O)(=O)CC(=O)SCC(N)=O: CS(=O)(=O)C=C(O)SC=C(N)O | 32.1 | 32.0
CS(=O)(=O)CC(=O)SCC(N)=O: CS(=O)(=O)C=C(O)SCC(N)=O | 13.5 | 13.6
CS(=O)(=O)CC(=O)SCC(N)=O: CS(=O)(=O)CC(=O)SC=C(N)O | 18.6 | 18.5
CS(=O)(=O)CC(=O)SCC(N)=O: CS(=O)(=O)CC(=O)SCC(=N)O | 13.2 | 13.3


A downside of this idea that I would like to address is that it could necessitate my not choosing - essentially rejecting - numerous individuals. I can assure you that this is a prospect that I do not relish.

Of course, as previously noted, I may not get a single response. The upside of this would be that at least I wouldn't have to reject anyone.

Or, I might get numerous responses, even thousands, but I may not believe that there were sufficient compatibility among the respondents to proceed with the plan at all.

Ideally, I would get 5 responses. Each one of these 5 would meet all
criteria. I would choose all 5. We would live happily ever after. Of course, the odds of this happening are vanishingly small.

But let's assume that I get 200 responses, and out of these, I choose 5. This would mean that I would not choose - that I would 'reject' - 195. 195 individuals who liked me and my idea and who reached out to me, only to be rejected by me. This is a definite downside of this process.

Reply, Privacy, and Expectations

But should you be sincerely interested in taking part in the situation I've set forth, please apply. You can do so in privacy. No one else need know. I would know some things about you, but not that much. Filling out the response form and taking the tests should be easy and could be enjoyable.

Of course, if you were among those being most seriously considered, I would request more information. And perhaps, later, we would meet personally.

Another thing that should be said is that no pressure will be placed on you in this process. Should you respond and then decide you really weren't interested, that would be fine. Or even if you were one of the ones finally chosen and then had second thoughts, not wanting to do this after all, I would understand.

At any rate, if this is a situation in which you believe you'd like to participate, I encourage you to respond.


Something I would ask is that you be sincerely interested in and believe that you have a true affinity for the situation suggested before you respond. In seeking this way of life, I am not trying to fly in the face of social convention, to 'make a statement', or to forward some pie-in-the-sky doctrine. I am attempting to establish a serious, long-range set of circumstances, rewarding for those compatible with this set of circumstances. Even those who may not always live with me/us and who might later enter into a relationship with another - for instance, a regular marriage - would need a real affinity for this lifestyle. Certain motives such as social rebellion, flouting convention, 'showing' someone, desire to 'make a splash', etc. are quite the wrong motives for participation in the process proposed. A sense of actual compatibility with the suggested situation is desired.